Given.
/*
## Bond dissociation enthalpies (calculated, gas phase, 298.15 K, some bonds left out, machine-learned potential, ±0.5 kcal/mol)

### CP(C)C(C)(N)C#N

bond: radicals formed; bond dissociation enthalpy (kcal/mol)
- C-C: C[C](N)P(C)C + [C]#N; 108.7
- C-H: [CH2]C(N)(C#N)P(C)C + [H]; 101.5
- N-H: CP(C)C(C)([NH])C#N + [H]; 99.4
- C-H: [CH2]P(C)C(C)(N)C#N + [H]; 98.5
- C-P: [CH3] + C[P]C(C)(N)C#N; 75.8
- C-N: C[C](C#N)P(C)C + [NH2]; 73.1
- C-C: CP(C)[C](N)C#N + [CH3]; 70.4
- C-P: C[P]C + C[C](N)C#N; 55.7

### CP(C)CC(N)(C#N)B(O)O

- B-O: CP(C)CC(N)([B]O)C#N + [OH]; 149.2
- N-H: CP(C)CC([NH])(C#N)B(O)O + [H]; 98.8
- C-C: CP(C)C[C](N)B(O)O + [C]#N; 98.2
- C-H: [CH2]P(C)CC(N)(C#N)B(O)O + [H]; 97.3
- C-H: CP(C)[CH]C(N)(C#N)B(O)O + [H]; 94.1
- C-B: CP(C)C[C](N)C#N + O[B]O; 83.0
- C-P: [CH3] + C[P]CC(N)(C#N)B(O)O; 74.0
- C-P: C[P]C + [CH2]C(N)(C#N)B(O)O; 71.6
- C-N: CP(C)C[C](C#N)B(O)O + [NH2]; 68.7
- C-C: [CH2]P(C)C + N#C[C](N)B(O)O; 57.6

### CS(=O)(=O)CC(N)(C#N)CC(=O)O

- O-H: CS(=O)(=O)CC(N)(C#N)CC([O])=O + [H]; 111.2
- C-O: CS(=O)(=O)CC(N)(C#N)C[C]=O + [OH]; 109.5
- C-H: [CH2]S(=O)(=O)CC(N)(C#N)CC(=O)O + [H]; 104.8
- N-H: CS(=O)(=O)CC([NH])(C#N)CC(=O)O + [H]; 104.6
- C-C: CS(=O)(=O)C[C](N)CC(=O)O + [C]#N; 103.8
- C-H: CS(=O)(=O)[CH]C(N)(C#N)CC(=O)O + [H]; 101.6
- C-H: CS(=O)(=O)CC(N)(C#N)[CH]C(=O)O + [H]; 98.6
- C-C: [CH2]C(N)(C#N)CS(C)(=O)=O + O=[C]O; 92.2
- C-N: CS(=O)(=O)C[C](C#N)CC(=O)O + [NH2]; 75.2
- C-S: [CH3] + N#CC(N)(CC(=O)O)C[S](=O)=O; 73.4
- C-C: [CH2]S(C)(=O)=O + N#C[C](N)CC(=O)O; 73.3
- C-S: C[S](=O)=O + [CH2]C(N)(C#N)CC(=O)O; 70.6
- C-C: CS(=O)(=O)C[C](N)C#N + [CH2]C(=O)O; 64.5

### CS(=O)(=O)CC(N)C#N

- C-C: CS(=O)(=O)C[CH]N + [C]#N; 106.2
- C-H: [CH2]S(=O)(=O)CC(N)C#N + [H]; 104.8
- N-H: CS(=O)(=O)CC([NH])C#N + [H]; 103.2
- C-H: CS(=O)(=O)[CH]C(N)C#N + [H]; 103.0
- C-H: CS(=O)(=O)C[C](N)C#N + [H]; 79.1
- C-N: CS(=O)(=O)C[CH]C#N + [NH2]; 77.6
- C-C: [CH2]S(C)(=O)=O + N#C[CH]N; 75.7
- C-S: [CH3] + N#CC(N)C[S](=O)=O; 73.0
- C-S: C[S](=O)=O + [CH2]C(N)C#N; 72.0

### CSC(N)(C#N)C[N+](=O)[O-]

- N-H: CSC([NH])(C#N)C[N+](=O)[O-] + [H]; 103.2
- C-C: CS[C](N)C[N+](=O)[O-] + [C]#N; 101.6
- C-H: CSC(N)(C#N)[CH][N+](=O)[O-] + [H]; 99.6
- C-H: [CH2]SC(N)(C#N)C[N+](=O)[O-] + [H]; 95.4
- C-S: [CH3] + N#CC(N)([S])C[N+](=O)[O-]; 76.3
- C-N: CS[C](C#N)C[N+](=O)[O-] + [NH2]; 70.4
- C-C: CS[C](N)C#N + [CH2][N+](=O)[O-]; 68.9
- C-N: [CH2]C(N)(C#N)SC + O=[N+][O-]; 58.3
- C-S: C[S] + N#C[C](N)C[N+](=O)[O-]; 53.4

### C[Si](C)(C)C(N)(C#N)COc1ccccc1

- C-H: C[Si](C)(C)C(N)(C#N)COc1cc[c]cc1 + [H]; 113.7
- C-H: C[Si](C)(C)C(N)(C#N)COc1c[c]ccc1 + [H]; 112.5
- C-H: C[Si](C)(C)C(N)(C#N)COc1[c]cccc1 + [H]; 112.5
- C-C: C[Si](C)(C)[C](N)COc1ccccc1 + [C]#N; 108.0
- C-O: C[Si](C)(C)C(N)(C#N)C[O] + [c]1ccccc1; 102.3
- C-H: [CH2][Si](C)(C)C(N)(C#N)COc1ccccc1 + [H]; 101.1
- N-H: C[Si](C)(C)C([NH])(C#N)COc1ccccc1 + [H]; 97.6
- C-H: C[Si](C)(C)C(N)(C#N)[CH]Oc1ccccc1 + [H]; 96.3
- C-Si: [CH3] + C[Si](C)C(N)(C#N)COc1ccccc1; 93.6
- C-N: C[Si](C)(C)[C](C#N)COc1ccccc1 + [NH2]; 73.7
- C-Si: C[Si](C)C + N#C[C](N)COc1ccccc1; 73.4
- C-C: C[Si](C)(C)[C](N)C#N + [CH2]Oc1ccccc1; 68.2
- C-O: [CH2]C(N)(C#N)[Si](C)(C)C + [O]c1ccccc1; 65.8

### Cc1ccc(CC(N)(C#N)c2ccccc2)cc1

- C-H: Cc1ccc(CC(N)(C#N)c2[c]cccc2)cc1 + [H]; 113.1
- C-H: Cc1ccc(CC(N)(C#N)c2cc[c]cc2)cc1 + [H]; 113.0
- C-H: Cc1c[c]c(CC(N)(C#N)c2ccccc2)cc1 + [H]; 112.6
- C-H: Cc1ccc(CC(N)(C#N)c2c[c]ccc2)cc1 + [H]; 112.6
- C-H: Cc1[c]cc(CC(N)(C#N)c2ccccc2)cc1 + [H]; 112.5
- C-C: Cc1cc[c]cc1 + [CH2]C(N)(C#N)c1ccccc1; 106.4
*/

Exercise.
Count the lines above that hold "enthalpy".

Solution.
1

Honest, unfiltered, and in real-time: what women like you are talking about. Peanut group chats, support, and posts on Trying to Conceive.
Hi Ladies Hope you’re all doing well. So I’ve been trying to conceive for a year and am just not getting anywhere. I’ve never had a positive test. Been tracking ovulation and have had blood tests from the doctors, which have confirmed I’m ovulating. I also was diagnosed with endometriosis in 2019, but was told that...
My bub is 14 months and I'm thinking of trying for #2 but in 2 minds about it. Give me the honest truth!
I got the faint line 9dpo and again today 10dpo and somehow im so nervous, im a single mum to a 14 month old whos a donor baby and this will be my 2nd donor baby and im scared that im not guna manage or its a bad decision but i always wanted 2 and i didnt want my LG to be an only child, i guess its scary cos its rea...
Hello I'm hoping to connect with a few future moms who are wanting to plan for parenthood. For context I'm not pregnant or trying, and would be great to connect with a few ladies who are in a similiar space but can of course be further ahead in the process :) As a first time mom I want to share budgeting template...
Beta came back 1991. Worried as had previous mmc ( lower levels of hcg) no more betas. Work out as 5 weeks pregnant. Can't shift the anxiety
How soon after your toddler was “looking” for a sibling did you find out you were pregnant? My 8m old has just started looking between her legs. We aren’t actively trying to conceive another. But we aren’t opposed to one either.
I just came across this petition to the Scottish government to expand childcare funding for under 3s like they have in England… please can everyone sign and share so this can be discussed in parliament https://petitions.parliament.scot/petitions/PE2111?fbclid=IwZXh0bgNhZW0CMTEAAR31U5IHcK1DlCMnL0hQqLwF9zBUFrKiVRpv7...
Who's 10 dpo?? I've tested and negative which is fine cos I didn't show positive until 12/13 days. App says to take a pregnancy test on Friday so will be doing that first thing!! Fingers crossed. Miscarried in Dec 2023 and it'll be a year soon... Just want my baby we've been TTC for 9 years Symptoms Higher sex dr...
My LO is a month and a half old and I want another baby. I know I can’t have one rn bc we aren’t financially able to but I want another baby so bad it’s not even funny.
Hii! I’ve been ttc baby #2 since May & I’m feeling extremely defeated.. my friend just told me about mucinex so I did some digging (as in tiktok lol) and I was wondering if anybody has tried it and it worked or know of anybody?
Wish me luck ladies!
I’m currently 39w1d, I’ve been trying everything to get myself to go into labour (I know that there isn’t really anything that is proven) but I feel like everyone’s having their babies 😭. I’m so so so ready to meet my boy. I’ve been harvesting colostrum, walking, kerb walking, pineapple juice, raspberry leaf tea,…
I can’t believe it’s here finally! These past two weeks have dragged but now….its happening tomorrow. Any advice? I know it’s just peeing on a stick, but any baby dust or wise words would be welcome x
How long did you wait to introduce your partner to your baby?
Anyone with pcos can you please share your conceiving story
Never gonna have kids bc of what lever is going on with my body bleeding twice in one month and it’s definitely not light and ugh I’m just so over this shit 😒😒😒😒😒😒
Hi ladies, so I'm going incognito, because I have a husband but he has never given me the satisfaction that my ex-girlfriend gave me. He is a great man, a great dad, but I feel like a bad wife because he's just not interested, and my sex drive is soooo high!! Also, i have spoken to him about this before. But I reall...
My two week wait is over for this month…AF arrived this evening…we will try again next month😔 Can anyone give me any tips on TTC as we are trying for baby #2🤷🏻♀️
Been ttc my second for over a year, just doesn’t seem like it’s ever going to happen.
So so so disappointed. Really thought this was my cycle. Onto month 7 of TTC